Seat belts usually save lives. Sometimes they kill. I do not believe that it should be law, because laws shouldn't be made to protect the stupid. If you don't wear one and fuck up your life because of it, there's no one to blame but yourself. But it really is a money grab, just like the red light cameras, the stickers for permit drivers, carbon taxes and all kind of other laws made to increase revenue. Taxing / fining people doesn't solve any of those problems, it just lines their pockets.
And, miraculously, babies and small infants of our generation somehow managed to survive without $500 dollar appliances that the average idiot can't install properly anyway. Baby seats aren't a bad idea for infants. Mandating them for all kids up to a certain age is just lobbying-fueled overkill that appeals to the typical hysterical suburban housewife.
I lump them all in together... I wear mine, but.....using them as a primary stop a little too much....
This is not an arguable point in my opinion for children 4 years and under. The studies done on morbidity related to auto accidents show that child safety restraints reduce infant casualties by 71% and children 1 to 4 years of age by 54%. Everything adds up and we wind up with 35,000 people killed last year in auto accidents against 52,000 killed in 1970. This despite the fact that there are 50% more people driving and the number of miles driven collectively is nearly triple 1970. There are a lot of contributing factors, including much better engineering (3 point seat belts vs lap belts or none, electronic stability control vs brake and pray, rack and pinion steering vs analog, power steering vs manual, better tires and road surfaces, etc). Everything contributes but when you look at the statistics the two factors that stand out are 3 point seat belts and electronic stability control.
(calculated results from elsewhere)
~~~
# Relaxed crystal structures (calculated, ±0.03 eV per atom)

### Ni3Fe2SbP6O24
Space group P1 (No. 1), 36 atoms in the conventional cell
Cell: a = 8.209 Å, b = 8.273 Å, c = 8.354 Å, α = 61.56 °, β = 62.05 °, γ = 62.14 °
Fe ×1; neighbours 6 O at 1.94–2.28 Å
Fe ×1; neighbours 6 O at 2.00–2.14 Å
Ni ×1; neighbours 6 O at 1.93–2.16 Å
Ni ×1; neighbours 6 O at 1.95–2.13 Å
Ni ×1; neighbours 6 O at 1.86–2.07 Å
Sb ×1; neighbours 6 O at 1.90–2.00 Å
P ×1; neighbours 4 O at 1.47–1.56 Å
P ×1; neighbours 4 O at 1.48–1.63 Å
P ×1; neighbours 4 O at 1.48–1.63 Å
P ×1; neighbours 4 O at 1.48–1.62 Å
P ×1; neighbours 4 O at 1.49–1.55 Å
P ×1; neighbours 4 O at 1.49–1.55 Å
O ×1; neighbours 1 P at 1.48 Å, 1 Ni at 1.95 Å
O ×1; neighbours 1 P at 1.48 Å, 1 Ni at 1.98 Å
O ×1; neighbours 1 P at 1.54 Å, 1 Fe at 1.96 Å, 1 Ni at 2.12 Å
O ×1; neighbours 1 P at 1.48 Å, 1 Ni at 1.95 Å
O ×1; neighbours 1 P at 1.55 Å, 1 Sb at 1.90 Å
O ×1; neighbours 1 P at 1.53 Å, 1 Fe at 2.03 Å, 1 Ni at 2.08 Å
O ×1; neighbours 1 P at 1.55 Å, 1 Fe at 1.94 Å, 1 Ni at 2.16 Å
O ×1; neighbours 1 P at 1.53 Å, 1 Fe at 2.04 Å, 1 Ni at 2.13 Å
O ×1; neighbours 1 P at 1.48 Å, 1 Ni at 1.95 Å
O ×1; neighbours 1 P at 1.54 Å, 1 Fe at 2.00 Å, 1 Ni at 2.07 Å
O ×1; neighbours 1 P at 1.63 Å, 1 Sb at 2.00 Å, 1 Fe at 2.15 Å
O ×1; neighbours 1 P at 1.48 Å, 1 Ni at 1.93 Å
O ×1; neighbours 1 P at 1.55 Å, 1 Sb at 1.90 Å
O ×1; neighbours 1 P at 1.55 Å, 1 Fe at 1.95 Å, 1 Ni at 2.09 Å
O ×1; neighbours 1 P at 1.58 Å, 1 Ni at 1.88 Å, 1 Fe at 2.14 Å
O ×1; neighbours 1 P at 1.56 Å, 1 Sb at 1.90 Å
O ×1; neighbours 1 P at 1.56 Å, 1 Fe at 2.01 Å, 1 Ni at 2.07 Å
O ×1; neighbours 1 P at 1.63 Å, 1 Sb at 1.98 Å, 1 Fe at 2.17 Å
O ×1; neighbours 1 P at 1.58 Å, 1 Ni at 1.89 Å, 1 Fe at 2.12 Å
O ×1; neighbours 1 P at 1.48 Å, 1 Ni at 1.96 Å
O ×1; neighbours 1 P at 1.49 Å, 1 Ni at 1.87 Å
O ×1; neighbours 1 P at 1.62 Å, 1 Sb at 1.97 Å, 1 Fe at 2.28 Å
O ×1; neighbours 1 P at 1.47 Å, 1 Ni at 1.95 Å
O ×1; neighbours 1 P at 1.49 Å, 1 Ni at 1.86 Å
Volume 418.3 Å³ per formula unit, formation energy -71.94 eV per formula unit

### Ni3FeSn2P6O24
Space group R3 (No. 146), 108 atoms in the conventional cell
Cell: a = 8.545 Å, c = 20.098 Å
Fe ×3; neighbours 6 O at 1.88–2.11 Å
Ni ×3; neighbours 6 O at 1.88–2.06 Å
Ni ×3; neighbours 6 O at 1.94–2.11 Å
Ni ×3; neighbours 6 O at 1.96–2.12 Å
Sn ×3; neighbours 6 O at 2.08 Å
Sn ×3; neighbours 6 O at 2.06 Å
P ×9; neighbours 4 O at 1.48–1.58 Å
P ×9; neighbours 4 O at 1.48–1.59 Å
O ×9; neighbours 1 P at 1.48 Å, 1 Ni at 1.94 Å
O ×9; neighbours 1 P at 1.58 Å, 1 Ni at 2.06 Å, 1 Sn at 2.08 Å
O ×9; neighbours 1 P at 1.51 Å, 1 Fe at 1.88 Å
O ×9; neighbours 1 P at 1.56 Å, 1 Sn at 2.06 Å, 1 Ni at 2.11 Å
O ×9; neighbours 1 P at 1.51 Å, 1 Ni at 1.88 Å
O ×9; neighbours 1 P at 1.59 Å, 1 Sn at 2.08 Å, 1 Fe at 2.11 Å
O ×9; neighbours 1 P at 1.57 Å, 1 Sn at 2.06 Å, 1 Ni at 2.12 Å
O ×9; neighbours 1 P at 1.48 Å, 1 Ni at 1.96 Å
Volume 423.6 Å³ per formula unit, formation energy -73.80 eV per formula unit
Same arrangement of atoms: Ni3Cr2TiP6O24, Ni3TiSn2P6O24, Co2Ti3P6TeO24, Mn2FeV3P6O24

### NiFe3Sn2P6O24
Space group R3 (No. 146), 108 atoms in the conventional cell
Cell: a = 8.602 Å, c = 20.103 Å
Fe ×3; neighbours 6 O at 1.97–2.19 Å
Fe ×3; neighbours 6 O at 1.89–2.13 Å
Fe ×3; neighbours 6 O at 1.88–2.13 Å
Ni ×3; neighbours 6 O at 1.96–2.13 Å
Sn ×3; neighbours 6 O at 2.06 Å
Sn ×3; neighbours 6 O at 2.08 Å
P ×9; neighbours 4 O at 1.48–1.58 Å
P ×9; neighbours 4 O at 1.49–1.58 Å
O ×9; neighbours 1 P at 1.51 Å, 1 Fe at 1.89 Å
~~~
The piece goes on here.
When I was a kid I stayed in the back window of our car while we drove during the 70's. I lost a friend in a work related accident who was decapitated by the seat belt he was wearing. I don't begrudge the people who feel seat belts make them safer, but it should be a personal choice. Local and federal gov't. have no right to legislate seatbelts anymore than they have the right to tell you how much aspirin to take for a headache. The PC police can either go on ie...Bloomberg, or we can exhibit freedom of choice via John Stuart Mill's "On Liberty". I pay for my insurance unlike Obamacare mooches.
I think we can all agree on Infant seats....however, 1-4 is too large a cohort. 0-2, 2-4 would be better breakdowns. once a kidlet is out of a snap in carrier type of car seat, the 'booster seat' is a non-value added item, much in the manner Dierking described.... and as you pointed out there are myriad other variables going into the equation, post 1970...
nice much as i hate most "laws" this is one that i support - for adults and especially for kids..... do we have a thread for red light cameras??
Thanks for the idea! I only want to have one Debate Club thread going at a time, but I'll consider that for when this thread dies down.
The booster seat raises them up enough that they don't get seriously injured by the 3 point seat belts that are designed to safely restrain a person who meets minimum height criteria. Having the shoulder strap just beneath your chin is a good way to get a broken neck or even worse is a serious accident. Again, this is not debatable. Go look at your back seat belts and imagine a 4 foot tall person strapped into them. Now raise them up 4 inches and you'll see what the difference is. The booster seats guide the seat belts to safer locations on the child's body usually by use of plastic grooves that guarantee that junior isn't going to have their larynx crushed when 250 lbs of pressure is suddenly applied to them in a violent head on collision or somesuch. The extra height is part of the process. And yes, we all rode freebird in the 70's in the backseat as children. We all survived the experience. However none of the many kids who died in the 70's as a result of this are able to post of their experiences. They never had any after the day they turned into a high speed projectile in the back seat of their car during a bad accident.
Umm...I have 4 kids, from a 6'2" junior/entering Senior DB, to a entering 4th grader. Larynx crushed? the belts dont get there... once they are out of a car carrier, a booster seat helps, till about kindergarten age...once they areold enough for drop/off pick up...the normal car restraints are apropos, and as Dierking said, beyond that is a legal lobbying enforced stromg arm of the law enforced money grab.
Also a good idea. But I like to mix it up, so that'd be down the road a little, I want to switch topics each time and not do too much road safety stuff in a row. The next topic will probably involve something in a different area and I'll get back to road safety later on.